4 Popular Fast-Food Chains That Are Shrinking
If you've ever seen a local McDonald's or Wendy's restaurant suddenly go out of business and close up shop, you might not have made much of it—chances are, there's a new one under construction within a several-mile radius. When Burger King made news in 2020 after closing 319 locations, it not only replaced those restaurants the following year, it also built an additional 24 to boot.
The story is a bit different, however, for smaller-scale regional chains. Whether planned for or not, closures at these chains may be felt for years. The midwestern sandwich chain Potbelly, for example, shrunk steadily between 2017 and 2021. Likewise, southeastern burger chain Krystal lost 76 locations between 2017 and 2020.
Here's a look at four other, popular chains that are currently shrinking. And for more, check out 3 Major Pizza Chains Falling Out of Favor With Customers.
Carl's Jr.

All things considered, Carl's Jr. is doing just fine. The company celebrated the opening of its 1,000th international location in mid-2021, while also reporting its highest-ever per-store sales (estimated to be about $1.25 million). Technically, however, the chain is currently shrinking: based on data reported by Restaurant Business, Carl's Jr.'s U.S. footprint peaked in 2016 at 1,163 units. In the time since, it's been shedding about 15 to 20 stores per year, hitting 1,063 in 2020. A Forbes estimate put the 2021 store count at just over 1,000.
Boston Market
As one of Boston Market's creditors put it in 1998, around the time Boston Market went bankrupt declaring $283 million in debt, "They just expanded too quickly, and the concept just got dull…They won't liquidate, but they are going to have to shrink a lot."
More than two decades later, the creditor is still right on the money: from a high of about 1,100 stores in 1998, Boston Market's store count is still shrinking, with the loss of over 100 locations between 2016 and 2020. A recent estimate puts the Boston Market 2022 footprint at just 340 restaurants.

The once-popular sandwich chain—which, at its peak, had a footprint of nearly 5,000 restaurants—has been in decline since at least 2007. The current Quiznos store count is less than a tenth of what it once was: with just 255 locations in 2021, the chain lost 94% of its entire system in just 15 years. A recent estimate puts the 2022 Quiznos footprint at just 156 units.
But Quiznos hasn't thrown in the towel yet. The chain is hoping for a comeback as a virtual brand, expanding its operation into more than 100 ghost kitchens through a partnership with Ghost Kitchen Brands.
White Castle

Founded in 1921, White Castle is the longest-running fast-food chain in U.S. history. Unlike other major brands, however, White Castle does not franchise its restaurants. More than a century after its founding, it remains, according to Forbes, a "niche chain."
The burger slinger's revenue grew between 2015 and 2020, bolstered, in part, by sales of its products at supermarkets. Over the same five-year period, the chain's footprint got smaller, with a loss of about 30 units. As of 2022, White Castle has an estimated 349 locations.

# Exercise
Which lines further down have "CO1" in them? List them unchanged.

# Given
Computed reaction energies (gas phase, 298.15 K, ±3 kJ/mol)

reaction	type	reaction enthalpy (kJ/mol)
CCC(N)C(=O)OCC#N + water, O = CCC(N)C(=O)O + N#CCO	hydrolysis of the C(=O)-O bond	10.9
CCC(N)C(=O)OCC#N + chlorine, ClCl = N#CCOC(=O)C(N)CCCl + hydrogen chloride, Cl	chlorination of a saturated carbon	-116.2
CC(C)C1C(=O)OCC1CC(=O)O = CC(C)C1C(=O)OCC1C + carbon dioxide, O=C=O	loss of carbon dioxide	-29.2
CC(C)C1C(=O)OCC1CC(=O)O + methane, C = CCC1COC(=O)C1C(C)C + formic acid, O=CO	exchange of groups with methane	40.0
O=CC1CC(S)CO1 + hydrogen, [H][H] = OCC1CC(S)CO1	hydrogenation of the C=O bond	-85.4
O=CC1CC(S)CO1 + hydrogen cyanide, C#N = N#CC(O)C1CC(S)CO1	addition of hydrogen cyanide to the carbonyl group	-69.3
C=Cc1cc2ccc(C(C)(C)C)cc2o1 + nitric acid, O[N+](=O)[O-] = C=Cc1cc2cc([N+](=O)[O-])c(C(C)(C)C)cc2o1 + water, O	nitration of the aromatic ring with nitric acid	-97.8
C=Cc1cc2ccc(C(C)(C)C)cc2o1 + hydrogen chloride, Cl = CC(Cl)c1cc2ccc(C(C)(C)C)cc2o1	addition of hydrogen chloride to the C=C bond	-50.0
CC(=O)COC(=N)Cc1ccco1 + chlorine, ClCl = CC(=O)COC(=N)Cc1cc(Cl)co1 + hydrogen chloride, Cl	chlorination of the aromatic ring	-108.0
CC(=O)COC(=N)Cc1ccco1 + water, O = CC(O)(O)COC(=N)Cc1ccco1	hydration of the carbonyl group	-32.1
O=S(=O)(O)OCc1ccncc1 + chlorine, ClCl = O=S(=O)(O)OCc1ccncc1Cl + hydrogen chloride, Cl	chlorination of the aromatic ring	-119.9
O=S(=O)(O)OCc1ccncc1 + nitric acid, O[N+](=O)[O-] = O=[N+]([O-])c1cc(COS(=O)(=O)O)ccn1 + water, O	nitration of the aromatic ring with nitric acid	-115.9
C#Cc1ccnc(C=C)c1 + hydrogen chloride, Cl = C#Cc1ccnc(CCCl)c1	addition of hydrogen chloride to the C=C bond	-55.9
C#Cc1ccnc(C=C)c1 + water, O = C#Cc1ccnc(C(C)O)c1	addition of water to the C=C bond	-47.7

-----

## Computed enthalpies of isomers (gas phase, 298.15 K)

### C15H24N2O2S (±1.3 kJ/mol)

isomer,ΔH relative to the lowest isomer listed (kJ/mol)
NC[C@@]12C[C@@H](C(=O)N[C@@H]3C[C@H]4CCS[C@@H]4C3)C[C@H]1CO2,144
NC[C@@]12C[C@@H](C(=O)N[C@@H]3C[C@H]4CCS[C@@H]4C3)C[C@@H]1CO2,0
NC[C@@]12C[C@@H](C(=O)N[C@@H]3C[C@@H]4CCS[C@H]4C3)C[C@@H]1CO2,1

### C13H18F2N4OS2 (±1.3 kJ/mol)

isomer,ΔH relative to the lowest isomer listed (kJ/mol)
NC[C@@H]1[C@H]2SCC[C@H]2CSc2nc(CO)nnc2[C@@H]1C(F)F,0
NC[C@@H]1[C@@H]2SCC[C@H]2CSc2nc(CO)nnc2[C@H]1C(F)F,9
NC[C@@H]1[C@H]2SCC[C@@H]2CSc2nc(CO)nnc2[C@H]1C(F)F,9
NC[C@@H]1[C@H]2SCC[C@@H]2CSc2nc(CO)nnc2[C@@H]1C(F)F,2

### C17H18 (±1.1 kJ/mol)

isomer,ΔH relative to the lowest isomer listed (kJ/mol)
CC(C)c1cccc(/C=C/c2ccccc2)c1,0
CC(C)c1cccc(/C=C\c2ccccc2)c1,9

### C18H25NOS2 (±1.3 kJ/mol)

isomer,ΔH relative to the lowest isomer listed (kJ/mol)
CSc1ccccc1N(C)[C@@H]1CS[C@]23CCO[C@@H]2CCC[C@@H]13,92
CSc1ccccc1N(C)[C@@H]1CS[C@@]23CCO[C@@H]2CCC[C@H]13,11
CSc1ccccc1N(C)[C@@H]1CS[C@@]23CCO[C@H]2CCC[C@@H]13,14
CSc1ccccc1N(C)[C@@H]1CS[C@]23CCO[C@@H]2CCC[C@H]13,0

### C7H8N6O2S2 (±3 kJ/mol)

isomer,ΔH relative to the lowest isomer listed (kJ/mol)
OCCc1ncnn1/C(=N/O)Sc1cnns1,56
CCOc1nnc(Sc2ncns2)c(NO)n1,0
CNc1nonc1Sc1nnsc1NC(C)=O,9

### C13H19Br2N7OS (±1.4 kJ/mol)

isomer,ΔH relative to the lowest isomer listed (kJ/mol)
O=C(N[C@@H]1C[C@H](/N=C/c2nn[nH]n2)C1(Br)Br)N1CCCCCSC1,0
O=C(N[C@@H]1C[C@@H](/N=C\c2nn[nH]n2)C1(Br)Br)N1CCCCCSC1,12
O=C(N[C@@H]1C[C@H](/N=C\c2nn[nH]n2)C1(Br)Br)N1CCCCCSC1,13
O=C(N[C@@H]1C[C@@H](/N=C/c2nn[nH]n2)C1(Br)Br)N1CCCCCSC1,1

### C6H9ClO3 (±1.9 kJ/mol)

isomer,ΔH relative to the lowest isomer listed (kJ/mol)
O=CC[C@@H](Cl)CCC(=O)O,0
COC(=O)C[C@@H](Cl)CC=O,47
CC(=O)O[C@@H](CCl)CC=O,33

# Solution
O=CC1CC(S)CO1 + hydrogen, [H][H] = OCC1CC(S)CO1	hydrogenation of the C=O bond	-85.4
O=CC1CC(S)CO1 + hydrogen cyanide, C#N = N#CC(O)C1CC(S)CO1	addition of hydrogen cyanide to the carbonyl group	-69.3